These Photos Almost Never Happened

worn on July 28th, 2011

Ok, so these aren’t the best photos. But it was getting later and later in the evening, and Boo still wasn’t home. I thought I was going to go another day without outfit photos. Oh no! But I sucked it up, grabbed my tripod, and ran out to the porch to catch the last few minutes of daylight. 

I love to throw this top on in the summer. Its so light, and airy, and flutter-y. That DVF knows whats up. 

top: Diane von Furstenberg

shorts: Anthropologie

A Lack Of Words

worn on July 26th, 2011

I don’t really have anything to say. Wanna know how interesting my day was? I went to the grocery store, did laundry, sewed for a bit, and then watched a lot of tv. Exciting, I know. 

its hard to tell, but they are hot pink with a silver glitter gradient tip. Another pinspiration

dress: Anthropologie

necklace: made by me. being added to the shop soon.

belt: thrifted

sandals: Urban Outfitters

Pasted in at this point: numbers from a calculation
+++
# Reaction energies between solids at 0 K (calculated)

B2O3 + 3 Ag2O → 2 Ag3BO3   -27 ± 20 kJ/mol
P2O5 + V2O5 → 2 VPO5   -171 ± 20 kJ/mol
3 P2O5 + Eu2O3 → 2 EuP3O9   -703 ± 40 kJ/mol
P2O5 + 3 Fe2O3 → 2 Fe3PO7   -198 ± 40 kJ/mol


Re2O7 + 5 Li2O = 2 Li5ReO6
Formation energies (kcal/mol): Re2O7 -307.6; Li2O -143.6; Li5ReO6 -586.8.
ΔE = 2×(-586.8) − 1×(-307.6) − 5×(-143.6) ≈ -148 ± 9 kcal/mol

ZrSe2 + Tb2Se3 = Tb2ZrSe5
Formation energies (kcal/mol): ZrSe2 -105; Tb2Se3 -250; Tb2ZrSe5 -356.
ΔE = 1×(-356) − 1×(-105) − 1×(-250) = -1 ± 6 kcal/mol

2 CuS + SnS = Cu2SnS3
Formation energies (kcal/mol): CuS -13.0; SnS -24.5; Cu2SnS3 -64.6.
ΔE = 1×(-64.6) − 2×(-13.0) − 1×(-24.5) ≈ -14 ± 3 kcal/mol

2 GeO2 + Ag2O = Ag2Ge2O5
Formation energies (kcal/mol): GeO2 -138.6; Ag2O -8.3; Ag2Ge2O5 -286.2.
ΔE = 1×(-286.2) − 2×(-138.6) − 1×(-8.3) ≈ -1 ± 3 kcal/mol

2 ReO2 + PbO2 = PbRe2O6
Formation energies (kcal/mol): ReO2 -106.7; PbO2 -64.9; PbRe2O6 -313.9.
ΔE = 1×(-313.9) − 2×(-106.7) − 1×(-64.9) ≈ -36 ± 3 kcal/mol

Pr2O3 + 2 TeO2 = Pr2Te2O7
Formation energies (kcal/mol): Pr2O3 -429.7; TeO2 -77.7; Pr2Te2O7 -601.8.
ΔE = 1×(-601.8) − 1×(-429.7) − 2×(-77.7) ≈ -17 ± 8 kcal/mol

LiI + 3 CsI = Cs3LiI4
Formation energies (kcal/mol): LiI -65; CsI -83; Cs3LiI4 -309.
ΔE = 1×(-309) − 1×(-65) − 3×(-83) = 5 ± 1.3 kcal/mol

3 RbCl + FeCl2 = Rb3FeCl5
Formation energies (kcal/mol): RbCl -104; FeCl2 -83; Rb3FeCl5 -400.
ΔE = 1×(-400) − 3×(-104) − 1×(-83) = -5 ± 1.5 kcal/mol

SnSe2 + K2Se = K2SnSe3
Formation energies (kcal/mol): SnSe2 -30; K2Se -89; K2SnSe3 -144.
ΔE = 1×(-144) − 1×(-30) − 1×(-89) = -25 ± 4 kcal/mol

2 GeS2 + Cs2S = Cs2Ge2S5
Formation energies (kcal/mol): GeS2 -30.5; Cs2S -86.3; Cs2Ge2S5 -202.1.
ΔE = 1×(-202.1) − 2×(-30.5) − 1×(-86.3) ≈ -55 ± 5 kcal/mol
+++

White Hot Summer

worn on July 22, 2011

I wore this last week during that insane heat wave. I’m pretty sure at this point it was something like 101 degrees out. Which is why I didn’t travel much farther than my porch for these photos. To be honest, I’m surprised I put clothes on at all. I spent most of the day sitting in front of the AC unit in my underwear. Is that TMI?  Too late, now you know. 

top: Nanette Leopre

shorts: JCrew

belt: Coach

flats: Blowfish

Mixing Blues and Greens (EBEW: Thrifted)

worn on July 20th, 2011

Boo and I saw Harry Potter again last night for the 3rd time in less than a week. Don’t judge. We are a bit obsessed and we know it. 

Anyway - this skirt was picked up at Goodwill awhile back and it was one of those perfect finds. An obnoxious color of green, and if fit me flawlessly? How could I pass that up. 

Thrift | Everybody, Everywear

tank: Urban Outfitters

skirt: thrifted

sandals: Coach

'protego totalum' charm: Pretty Little Charms

deathly hallows charm: Madame Poindextra’s

Four Eyes

worn on July 19th, 2011

Two months after trying out my Warby Parker  trial pack, I finally got around to ordering my new real glasses! I’m pretty much in love with them, even if my stepdad said that all I need now are some windshield wipers. Psh, I look gooooooood. 

dress: Tucker for Target

sandals: Urban Outfitters

floral ring: gift from Boo

other ring: Natural History Museum gift shop

When Boo and I were walking home, we spotted this dream catcher hanging from a tree. How cool!

Beach Babies

worn on July 16th, 2011

Boo and I spent a couple of hours at the beach again this past saturday. And then we  went for Harry Potter 7.2 round two. This time in Imax 3D. And it was just as fantastic as the first time. 

p.s- don’t you just love that oh so fashionable band-aid I’m sporting? Thats the result of my fall the night before. 

Next comes calculated results. The piece continues afterwards.
# Crystal structures (computed, ±0.03 eV per atom)

### Eu2MnSi2O7
Space group P-42_1m (No. 113), 24 atoms in the conventional cell
Cell: a = 8.110 Å, c = 5.129 Å
Eu ×4; neighbours 8 O at 2.55–2.79 Å
Mn ×2; neighbours 4 O at 2.02 Å
Si ×4; neighbours 4 O at 1.60–1.66 Å
O ×2; neighbours 2 Si at 1.66 Å, 2 Eu at 2.59 Å
O ×4; neighbours 1 Si at 1.60 Å, 3 Eu at 2.58–2.79 Å
O ×8; neighbours 1 Si at 1.63 Å, 1 Mn at 2.02 Å, 2 Eu at 2.55–2.74 Å
Volume 168.7 Å³ per formula unit, formation energy -38.08 eV per formula unit

### SmEuMn4O12
Space group Pm (No. 6), 18 atoms in the conventional cell
Cell: a = 5.135 Å, b = 7.334 Å, c = 5.237 Å, β = 90.03 °
Sm ×1; neighbours 12 O at 2.29–3.20 Å
Eu ×1; neighbours 12 O at 2.28–3.21 Å
Mn ×2; neighbours 6 O at 1.81–1.96 Å
Mn ×2; neighbours 6 O at 1.81–1.97 Å
O ×2; neighbours 2 Mn at 1.81–1.87 Å, 1 Sm at 2.29 Å, 1 Eu at 3.21 Å
O ×2; neighbours 2 Mn at 1.87–1.96 Å, 1 Eu at 2.46 Å, 1 Sm at 2.52 Å
O ×2; neighbours 2 Mn at 1.81–1.88 Å, 1 Eu at 2.29 Å, 1 Sm at 3.20 Å
O ×2; neighbours 2 Mn at 1.87–1.97 Å, 1 Sm at 2.46 Å, 1 Eu at 2.52 Å
O ×1; neighbours 2 Mn at 1.87 Å, 2 Sm at 2.36–2.95 Å
O ×1; neighbours 2 Mn at 1.87 Å, 2 Eu at 2.28–2.90 Å
O ×1; neighbours 2 Mn at 1.88 Å, 2 Sm at 2.29–2.89 Å
O ×1; neighbours 2 Mn at 1.87 Å, 2 Eu at 2.35–2.97 Å
Volume 197.2 Å³ per formula unit, formation energy -36.55 eV per formula unit

### EuMnSnWO6
Space group F-43m (No. 216), 40 atoms in the conventional cell
Cell: a = 8.004 Å
Eu ×4; neighbours 12 O at 2.83 Å
Mn ×4; neighbours 6 O at 2.09 Å
Sn ×4; neighbours 12 O at 2.83 Å
W ×4; neighbours 6 O at 1.91 Å
O ×24; neighbours 1 W at 1.91 Å, 1 Mn at 2.09 Å, 2 Sn at 2.83 Å, 2 Eu at 2.83 Å
Volume 128.2 Å³ per formula unit, formation energy -22.44 eV per formula unit
(end of the data)

romper: Peppermint  from Bobbles and Lace

tank: Delias

sunglasses: Urban Outfitters

My Orange Pants

worn on July 15th, 2011

I’ve been so excited to wear these pants since my mom bought them for me while we were home last (thanks mommy!!). So I thought that they would be the perfect thing to wear out to dinner for date night on friday. But they are long and require 4 inch heels. And lately heels have not been my friend. Yep- I bit the dust. Hard. I scraped up and bruised my knee pretty good. But don’t worry…. the pants are ok. 

shirt: Urban Outfitters

pants: Anthropologie

bag: THEIT

ring: Natural History Museum gift shop

P.S-I'm a Nerd

worn on July 14th, 2011

I know that most of you have wondered, at one point in time, how in heavens name does a style blogger wear a graphic tee with a giant photo of a certain red headed wizard? Well its a good thing you have me around.

As you may have guessed, I wore this last night to the Harry Potter double feature/ midnight premiere. Well kind of what I wore. I may or may not be one of those people who show up at the theater in a Hogwarts robe and a wand. 

p.s - I accidently left my ISO turned way up on my camera again. That sucks. 

p.p.s - If were to ever get a tattoo, I’m 98.9% sure that it would be this symbol. 

____________
Crystal structure (calculated, ±0.007 eV per atom)

S
Space group P2 (No. 3), 80 atoms in the conventional cell
Cell: a = 13.825 Å, b = 8.998 Å, c = 17.178 Å, β = 113.02 °
S ×1 at 0.0000 0.0024 0.5000
S ×1 at 0.0000 0.5043 0.0000
S ×1 at 0.5000 0.2178 0.5000
S ×1 at 0.5000 0.7193 0.0000
S ×2 at 0.1290 0.6408 0.0539
S ×2 at 0.1857 0.6833 0.9612
S ×2 at 0.2910 0.5150 0.9696
S ×2 at 0.4329 0.5819 0.0609
S ×2 at 0.0721 0.0532 0.0503
S ×2 at 0.1614 0.2131 0.0234
S ×2 at 0.2178 0.1123 0.9417
S ×2 at 0.3536 0.0049 0.0180
S ×2 at 0.5272 0.1603 0.9519
S ×2 at 0.0425 0.7870 0.1933
S ×2 at 0.0141 0.7138 0.7185
S ×2 at 0.1127 0.8804 0.7108
S ×2 at 0.2562 0.8437 0.8087
S ×2 at 0.3343 0.6936 0.7634
S ×2 at 0.3935 0.8156 0.6904
S ×2 at 0.5323 0.9059 0.7746
S ×2 at 0.6452 0.7435 0.7951
S ×2 at 0.7003 0.7611 0.6995
S ×2 at 0.1755 0.9089 0.2601
S ×2 at 0.1124 0.3822 0.2115
S ×2 at 0.0136 0.2149 0.2180
S ×2 at 0.0431 0.2855 0.6934
S ×2 at 0.1759 0.4085 0.7594
S ×2 at 0.3005 0.2616 0.8007
S ×2 at 0.3557 0.2423 0.7054
S ×2 at 0.4681 0.4055 0.7252
S ×2 at 0.6072 0.3168 0.8098
S ×2 at 0.6669 0.1939 0.7375
S ×2 at 0.7441 0.3432 0.6911
S ×2 at 0.7821 0.6106 0.5581
S ×2 at 0.1615 0.7112 0.5237
S ×2 at 0.0720 0.5511 0.5504
S ×2 at 0.3537 0.5033 0.5182
S ×2 at 0.4729 0.6586 0.5482
S ×2 at 0.8142 0.1812 0.5387
S ×2 at 0.1291 0.1388 0.5540
S ×2 at 0.7086 0.0131 0.5301
S ×2 at 0.4332 0.0804 0.5611
Volume 24.6 Å³ per formula unit, formation energy 0.00 eV per formula unit

* * *

Crystal structure (±0.03 eV/atom)

### HfP2O7
Space group P-1 (No. 2), 20 atoms in the conventional cell
Cell: a = 5.023 Å, b = 7.118 Å, c = 8.397 Å, α = 91.84 °, β = 94.21 °, γ = 106.00 °
Hf ×1 at 0.0000 0.0000 0.0000
Hf ×1 at 0.5000 0.5000 0.5000
P ×2 at 0.5026 0.1351 0.7605
P ×2 at 0.1290 0.7533 0.6879
O ×2 at 0.3380 0.1702 0.8969
O ×2 at 0.0516 0.7732 0.8574
O ×2 at 0.7468 0.0629 0.8180
O ×2 at 0.3172 0.6223 0.6732
O ×2 at 0.5873 0.3089 0.6595
O ×2 at 0.3002 0.9668 0.6427
O ×2 at 0.8786 0.6956 0.5678
Volume 143.7 Å³ per formula unit, formation energy -2.975 eV/atom
____________

tee: Hot Topic (thats right, I said Hot Topic)

skirt and belt: H&M

sandals: Urban Outfitters